Wedge-shaped bun

The wedge-shaped bundle (lat. fasciculum cuneatum) is a bundle of nerve fibers located on the dorsal surface of the spinal cord.

The wedge-shaped bundles are a continuation of the lateral cords of the spinal cord and are nerve fibers that emerge from the lateral cords and form bundles. They consist of many thin nerve fibers that form bundles that pass through the spinal cord and emerge from it on the surface of the spinal cord in the form of bundles.

In the spinal cord, the cuneate fascicles form the dorsal spinothalamic tract, which passes through the spinal cord and transmits information from the spinal cord to the thalamus and then to the cerebral cortex. These bundles are also involved in transmitting pain signals from the spinal cord through the spinothalamic tracts.

In addition, the wedge-shaped bundles are involved in the regulation of muscle tone and coordination of movements. They also play an important role in regulating pain and transmitting information about the state of the body.

Thus, the wedge-shaped fascicles play an important role in the human nervous system and are an integral part of the spinal cord, participating in the transmission of information and the regulation of muscle tone.

The sphenoid muscle bundle is a bundle of muscles that is located in the upper back and connects the shoulder blades to the spine. The bundle is located to the left and right of the spine, forming the side of the back between the shoulder blades and shoulders.

The cuneiform muscles are made up of several muscles, such as the trapezius and latissimus muscles, which are responsible for shoulder movement. When the muscles work together, they help hold the shoulders in place during movement, allowing us to bend and lift our arms and keep our torso upright.

However, it is important to remember that the sphenoid muscle is not the main muscle for performing most exercises, so its role should be considered only as an auxiliary muscle component. In general, any workout should be focused on the correct distribution of load between different muscle groups in order to achieve maximum training efficiency.

The side of the back is an area that is often susceptible to injury when the muscles become tight or overused due to misuse. In case of injury, you should immediately consult an orthopedic doctor, as improper treatment can lead to more serious problems.

(a table of results from elsewhere)
+++
# Crystal structures (calculated, machine-learned potential, ±0.05 eV per atom)

Yb2PdGe3
Space group Pmm2 (No. 25), 6 atoms in the conventional cell
Cell: a = 3.975 Å, b = 4.254 Å, c = 7.322 Å
Yb ×1 at 0.0000 0.5000 0.0027; neighbours 2 Pd at 3.12 Å, 10 Ge at 3.15–3.20 Å, 8 Yb at 3.97–4.27 Å
Yb ×1 at 0.0000 0.0000 0.4975; neighbours 8 Ge at 3.11–3.19 Å, 4 Pd at 3.16 Å, 8 Yb at 3.97–4.27 Å
Ge ×1 at 0.5000 0.0000 0.8384; neighbours 3 Ge at 2.43–2.49 Å, 6 Yb at 3.15–3.19 Å
Ge ×1 at 0.5000 0.0000 0.1700; neighbours 1 Ge at 2.43 Å, 2 Pd at 2.43 Å, 6 Yb at 3.11–3.16 Å
Ge ×1 at 0.5000 0.5000 0.6610; neighbours 1 Pd at 2.42 Å, 2 Ge at 2.49 Å, 6 Yb at 3.15–3.20 Å
Pd ×1 at 0.5000 0.5000 0.3303; neighbours 3 Ge at 2.42 Å, 6 Yb at 3.12–3.16 Å
Volume 123.8 Å³ per formula unit, formation energy -4.16 eV per formula unit

MgCe2S4
Space group Pca2_1 (No. 29), 56 atoms in the conventional cell
Cell: a = 13.006 Å, b = 7.818 Å, c = 12.911 Å
Ce ×4 at 0.6101 0.8841 0.6836; neighbours 6 S at 2.76–2.85 Å
Ce ×4 at 0.6264 0.3830 0.3261; neighbours 6 S at 2.76–2.84 Å
Ce ×4 at 0.6348 0.6248 0.9940; neighbours 7 S at 2.81–3.08 Å
Ce ×4 at 0.6372 0.1249 0.9939; neighbours 7 S at 2.80–3.12 Å
Mg ×4 at 0.6080 0.3787 0.6932; neighbours 6 S at 2.51–2.85 Å
Mg ×4 at 0.6237 0.8756 0.3202; neighbours 6 S at 2.50–2.77 Å
S ×4 at 0.5116 0.8823 0.8796; neighbours 1 Mg at 2.70 Å, 4 Ce at 2.83–2.97 Å
S ×4 at 0.5286 0.3815 0.1291; neighbours 1 Mg at 2.71 Å, 4 Ce at 2.84–3.01 Å
S ×4 at 0.5230 0.3654 0.8676; neighbours 2 Mg at 2.51–2.75 Å, 3 Ce at 2.82–2.98 Å
S ×4 at 0.5448 0.8678 0.1409; neighbours 2 Mg at 2.53–2.85 Å, 3 Ce at 2.85–3.01 Å
S ×4 at 0.7092 0.8732 0.4940; neighbours 1 Mg at 2.50 Å, 3 Ce at 2.77–2.81 Å
S ×4 at 0.7087 0.3758 0.5259; neighbours 1 Mg at 2.53 Å, 3 Ce at 2.79–2.85 Å
S ×4 at 0.7356 0.1272 0.7737; neighbours 2 Mg at 2.75–2.78 Å, 3 Ce at 2.76–3.12 Å
S ×4 at 0.7298 0.6284 0.7755; neighbours 2 Mg at 2.73–2.77 Å, 3 Ce at 2.76–3.08 Å
Volume 164.1 Å³ per formula unit, formation energy -15.29 eV per formula unit
+++
-- end --

To prevent injury, you need to perform exercises correctly, ensuring safety for the body and the appropriate load for the workout. Basic exercise recommendations for the sphenoid muscle include: